**Data**
# Crystal structures (calculated, ±0.05 eV/atom)

Mg76Y11
Space group Cm (No. 8), 174 atoms in the conventional cell
Cell: a = 11.172 Å, b = 47.292 Å, c = 9.674 Å, β = 125.18 °
Y ×2 at 0.4996 0.5000 1.0000; neighbours 14 Mg at 3.43–3.47 Å, 2 Y at 3.60 Å
Y ×4 at 0.5018 0.1665 0.0012; neighbours 13 Mg at 3.42–3.50 Å, 3 Y at 3.62 Å
Y ×4 at 0.5022 0.1664 0.6266; neighbours 15 Mg at 3.20–3.66 Å, 1 Y at 3.63 Å
Y ×4 at 0.8139 0.0620 0.0013; neighbours 15 Mg at 3.19–3.71 Å, 1 Y at 3.60 Å
Y ×4 at 0.3142 0.2291 0.0006; neighbours 15 Mg at 3.20–3.66 Å, 1 Y at 3.63 Å
Y ×4 at 0.8132 0.3959 0.0001; neighbours 15 Mg at 3.19–3.68 Å, 1 Y at 3.62 Å
Mg ×2 at 0.8093 0.0000 0.1831; neighbours 8 Mg at 2.85–3.34 Å, 3 Y at 3.44–3.46 Å
Mg ×4 at 0.3098 0.1666 0.1840; neighbours 8 Mg at 2.85–3.36 Å, 4 Y at 3.46–3.51 Å
Mg ×4 at 0.9951 0.0625 0.8093; neighbours 9 Mg at 2.87–3.39 Å, 3 Y at 3.45–3.51 Å
Mg ×4 at 0.4983 0.2291 0.8097; neighbours 8 Mg at 2.85–3.38 Å, 4 Y at 3.47–3.50 Å
Mg ×4 at 0.9996 0.3961 0.8123; neighbours 8 Mg at 2.86–3.40 Å, 4 Y at 3.46–3.49 Å
Mg ×2 at 0.6272 0.0000 0.8221; neighbours 8 Mg at 2.85–3.30 Å, 3 Y at 3.43–3.47 Å
Mg ×4 at 0.1336 0.1665 0.8230; neighbours 8 Mg at 2.85–3.36 Å, 3 Y at 3.42–3.44 Å
Mg ×4 at 0.6859 0.1038 0.1911; neighbours 9 Mg at 2.87–3.41 Å, 3 Y at 3.45–3.51 Å
Mg ×4 at 0.1856 0.2715 0.1890; neighbours 9 Mg at 2.87–3.40 Å, 3 Y at 3.44–3.52 Å
Mg ×4 at 0.6849 0.4383 0.1855; neighbours 9 Mg at 2.87–3.40 Å, 3 Y at 3.43–3.50 Å
Mg ×4 at 0.2769 0.0305 0.9956; neighbours 10 Mg at 2.88–3.40 Å, 2 Y at 3.44–3.50 Å
Mg ×4 at 0.7808 0.1967 0.9998; neighbours 9 Mg at 2.87–3.40 Å, 3 Y at 3.43–3.53 Å
Mg ×4 at 0.2813 0.3640 0.0024; neighbours 9 Mg at 2.87–3.43 Å, 3 Y at 3.43–3.52 Å
Mg ×4 at 0.5945 0.1349 0.3699; neighbours 9 Mg at 2.87–3.41 Å, 3 Y at 3.43–3.52 Å
Mg ×4 at 0.0945 0.3018 0.3701; neighbours 9 Mg at 2.87–3.41 Å, 3 Y at 3.43–3.53 Å
Mg ×4 at 0.5940 0.4682 0.3680; neighbours 9 Mg at 2.87–3.36 Å, 2 Y at 3.41–3.43 Å
Mg ×4 at 0.2302 0.1347 0.6325; neighbours 8 Mg at 2.86–3.36 Å, 3 Y at 3.42–3.43 Å
Mg ×4 at 0.7297 0.3015 0.6328; neighbours 8 Mg at 2.85–3.36 Å, 3 Y at 3.43 Å
Mg ×4 at 0.2240 0.4682 0.6335; neighbours 9 Mg at 2.87–3.36 Å, 2 Y at 3.40–3.43 Å
Mg ×2 at 0.8112 0.5000 0.7116; neighbours 12 Mg at 3.04–3.32 Å
Mg ×4 at 0.8247 0.1665 0.7121; neighbours 11 Mg at 2.97–3.43 Å, 1 Y at 3.20 Å
Mg ×4 at 0.5206 0.0649 0.3239; neighbours 11 Mg at 2.96–3.38 Å, 1 Y at 3.20 Å
Mg ×4 at 0.0193 0.2315 0.3239; neighbours 11 Mg at 2.97–3.39 Å, 1 Y at 3.20 Å
Mg ×4 at 0.5199 0.3989 0.3247; neighbours 11 Mg at 2.98–3.40 Å, 1 Y at 3.19 Å
Mg ×2 at 0.1013 0.5000 0.2886; neighbours 12 Mg at 3.03–3.38 Å
Mg ×4 at 0.1079 0.1666 0.2940; neighbours 12 Mg at 3.00–3.39 Å, 1 Y at 3.66 Å
Mg ×4 at 0.6967 0.1014 0.6746; neighbours 11 Mg at 2.94–3.43 Å, 2 Y at 3.22–3.64 Å
Mg ×4 at 0.1961 0.2680 0.6733; neighbours 11 Mg at 2.93–3.38 Å, 2 Y at 3.21–3.66 Å
Mg ×4 at 0.6970 0.4341 0.6740; neighbours 11 Mg at 2.96–3.35 Å, 1 Y at 3.19 Å
Mg ×4 at 0.0341 0.1200 0.0013; neighbours 11 Mg at 2.93–3.39 Å, 2 Y at 3.21–3.68 Å
Mg ×4 at 0.5332 0.2864 0.9989; neighbours 11 Mg at 2.94–3.36 Å, 2 Y at 3.22–3.66 Å
Mg ×4 at 0.0322 0.4538 0.9986; neighbours 11 Mg at 2.93–3.38 Å, 2 Y at 3.22–3.68 Å
Mg ×4 at 0.8389 0.0524 0.3956; neighbours 12 Mg at 2.98–3.38 Å, 1 Y at 3.69 Å
Mg ×4 at 0.3376 0.2209 0.3919; neighbours 11 Mg at 2.94–3.37 Å, 2 Y at 3.22–3.66 Å
Mg ×4 at 0.8370 0.3879 0.3903; neighbours 11 Mg at 2.93–3.40 Å, 2 Y at 3.22–3.65 Å

**Task**
Write out the material further up again, unchanged.

**Answer**
# Crystal structures (calculated, ±0.05 eV/atom)

Mg76Y11
Space group Cm (No. 8), 174 atoms in the conventional cell
Cell: a = 11.172 Å, b = 47.292 Å, c = 9.674 Å, β = 125.18 °
Y ×2 at 0.4996 0.5000 1.0000; neighbours 14 Mg at 3.43–3.47 Å, 2 Y at 3.60 Å
Y ×4 at 0.5018 0.1665 0.0012; neighbours 13 Mg at 3.42–3.50 Å, 3 Y at 3.62 Å
Y ×4 at 0.5022 0.1664 0.6266; neighbours 15 Mg at 3.20–3.66 Å, 1 Y at 3.63 Å
Y ×4 at 0.8139 0.0620 0.0013; neighbours 15 Mg at 3.19–3.71 Å, 1 Y at 3.60 Å
Y ×4 at 0.3142 0.2291 0.0006; neighbours 15 Mg at 3.20–3.66 Å, 1 Y at 3.63 Å
Y ×4 at 0.8132 0.3959 0.0001; neighbours 15 Mg at 3.19–3.68 Å, 1 Y at 3.62 Å
Mg ×2 at 0.8093 0.0000 0.1831; neighbours 8 Mg at 2.85–3.34 Å, 3 Y at 3.44–3.46 Å
Mg ×4 at 0.3098 0.1666 0.1840; neighbours 8 Mg at 2.85–3.36 Å, 4 Y at 3.46–3.51 Å
Mg ×4 at 0.9951 0.0625 0.8093; neighbours 9 Mg at 2.87–3.39 Å, 3 Y at 3.45–3.51 Å
Mg ×4 at 0.4983 0.2291 0.8097; neighbours 8 Mg at 2.85–3.38 Å, 4 Y at 3.47–3.50 Å
Mg ×4 at 0.9996 0.3961 0.8123; neighbours 8 Mg at 2.86–3.40 Å, 4 Y at 3.46–3.49 Å
Mg ×2 at 0.6272 0.0000 0.8221; neighbours 8 Mg at 2.85–3.30 Å, 3 Y at 3.43–3.47 Å
Mg ×4 at 0.1336 0.1665 0.8230; neighbours 8 Mg at 2.85–3.36 Å, 3 Y at 3.42–3.44 Å
Mg ×4 at 0.6859 0.1038 0.1911; neighbours 9 Mg at 2.87–3.41 Å, 3 Y at 3.45–3.51 Å
Mg ×4 at 0.1856 0.2715 0.1890; neighbours 9 Mg at 2.87–3.40 Å, 3 Y at 3.44–3.52 Å
Mg ×4 at 0.6849 0.4383 0.1855; neighbours 9 Mg at 2.87–3.40 Å, 3 Y at 3.43–3.50 Å
Mg ×4 at 0.2769 0.0305 0.9956; neighbours 10 Mg at 2.88–3.40 Å, 2 Y at 3.44–3.50 Å
Mg ×4 at 0.7808 0.1967 0.9998; neighbours 9 Mg at 2.87–3.40 Å, 3 Y at 3.43–3.53 Å
Mg ×4 at 0.2813 0.3640 0.0024; neighbours 9 Mg at 2.87–3.43 Å, 3 Y at 3.43–3.52 Å
Mg ×4 at 0.5945 0.1349 0.3699; neighbours 9 Mg at 2.87–3.41 Å, 3 Y at 3.43–3.52 Å
Mg ×4 at 0.0945 0.3018 0.3701; neighbours 9 Mg at 2.87–3.41 Å, 3 Y at 3.43–3.53 Å
Mg ×4 at 0.5940 0.4682 0.3680; neighbours 9 Mg at 2.87–3.36 Å, 2 Y at 3.41–3.43 Å
Mg ×4 at 0.2302 0.1347 0.6325; neighbours 8 Mg at 2.86–3.36 Å, 3 Y at 3.42–3.43 Å
Mg ×4 at 0.7297 0.3015 0.6328; neighbours 8 Mg at 2.85–3.36 Å, 3 Y at 3.43 Å
Mg ×4 at 0.2240 0.4682 0.6335; neighbours 9 Mg at 2.87–3.36 Å, 2 Y at 3.40–3.43 Å
Mg ×2 at 0.8112 0.5000 0.7116; neighbours 12 Mg at 3.04–3.32 Å
Mg ×4 at 0.8247 0.1665 0.7121; neighbours 11 Mg at 2.97–3.43 Å, 1 Y at 3.20 Å
Mg ×4 at 0.5206 0.0649 0.3239; neighbours 11 Mg at 2.96–3.38 Å, 1 Y at 3.20 Å
Mg ×4 at 0.0193 0.2315 0.3239; neighbours 11 Mg at 2.97–3.39 Å, 1 Y at 3.20 Å
Mg ×4 at 0.5199 0.3989 0.3247; neighbours 11 Mg at 2.98–3.40 Å, 1 Y at 3.19 Å
Mg ×2 at 0.1013 0.5000 0.2886; neighbours 12 Mg at 3.03–3.38 Å
Mg ×4 at 0.1079 0.1666 0.2940; neighbours 12 Mg at 3.00–3.39 Å, 1 Y at 3.66 Å
Mg ×4 at 0.6967 0.1014 0.6746; neighbours 11 Mg at 2.94–3.43 Å, 2 Y at 3.22–3.64 Å
Mg ×4 at 0.1961 0.2680 0.6733; neighbours 11 Mg at 2.93–3.38 Å, 2 Y at 3.21–3.66 Å
Mg ×4 at 0.6970 0.4341 0.6740; neighbours 11 Mg at 2.96–3.35 Å, 1 Y at 3.19 Å
Mg ×4 at 0.0341 0.1200 0.0013; neighbours 11 Mg at 2.93–3.39 Å, 2 Y at 3.21–3.68 Å
Mg ×4 at 0.5332 0.2864 0.9989; neighbours 11 Mg at 2.94–3.36 Å, 2 Y at 3.22–3.66 Å
Mg ×4 at 0.0322 0.4538 0.9986; neighbours 11 Mg at 2.93–3.38 Å, 2 Y at 3.22–3.68 Å
Mg ×4 at 0.8389 0.0524 0.3956; neighbours 12 Mg at 2.98–3.38 Å, 1 Y at 3.69 Å
Mg ×4 at 0.3376 0.2209 0.3919; neighbours 11 Mg at 2.94–3.37 Å, 2 Y at 3.22–3.66 Å
Mg ×4 at 0.8370 0.3879 0.3903; neighbours 11 Mg at 2.93–3.40 Å, 2 Y at 3.22–3.65 Å